Distorted molecules, calculated positions (Å), displacements from the relaxed shape (Å), forces (kcal/mol/Å, ±0.2) and work on the way back, half of force times distance (kcal/mol). Atoms in the order of the SMILES, hydrogens last

C=C[C@H](F)S/C=C/CN

C1: at (0.797, -2.327, 1.775); moved by (0.007, -0.078, -0.056); force (117.7, 32.6, 171.4); work (5.7)
C2: at (-0.342, -2.364, 1.342); moved by (0.055, 0.018, 0.097); force (-230.5, -43.0, -110.7); work (12.1)
C3: at (-0.678, -2.487, -0.111); moved by (-0.088, -0.044, 0.122); force (44.5, 0.5, -64.0); work (5.9)
F4: at (0.618, -2.490, -0.789); moved by (-0.014, -0.006, 0.086); force (-26.5, -6.8, 6.3); work (-0.5)
S5: at (-1.615, -1.158, -0.891); moved by (-0.010, -0.064, -0.017); force (-7.9, -16.7, 3.4); work (-0.5)
C6: at (-0.741, 0.184, -0.322); moved by (0.020, -0.115, -0.097); force (21.2, 10.9, 92.1); work (4.9)
C7: at (-0.594, 1.333, -0.908); moved by (0.008, -0.090, 0.020); force (2.5, 93.8, -32.2); work (4.5)
C8: at (0.003, 2.704, -0.318); moved by (-0.028, 0.046, 0.042); force (-18.0, -15.6, -148.9); work (3.2)
N9: at (1.237, 3.048, -1.104); moved by (-0.002, -0.048, -0.047); force (-123.8, 134.4, 115.6); work (5.8)
H10: at (0.819, -2.177, 2.915); moved by (-0.051, 0.034, 0.007); force (13.2, -12.9, -38.7); work (0.7)
H11: at (1.662, -2.156, 1.258); moved by (-0.034, 0.027, 0.009); force (42.3, -0.1, -31.3); work (0.9)
H12: at (-1.347, -2.523, 1.786); moved by (-0.040, -0.074, -0.039); force (26.9, 11.1, 25.2); work (1.4)
H13: at (-1.220, -3.379, -0.547); moved by (-0.078, -0.038, -0.031); force (15.2, 12.6, 29.8); work (1.3)
H14: at (-0.417, 0.274, 0.776); moved by (0.017, 0.044, -0.030); force (-13.3, -22.9, -32.2); work (0.1)
H15: at (-0.898, 1.472, -1.932); moved by (0.023, 0.014, 0.033); force (-3.4, -2.9, -10.2); work (0.2)
H16: at (0.302, 2.516, 0.590); moved by (0.022, 0.030, -0.097); force (28.7, -13.1, 119.9); work (5.7)
H17: at (-0.668, 3.594, -0.425); moved by (0.012, 0.108, -0.043); force (6.3, -26.8, 8.3); work (1.6)
H18: at (1.771, 2.356, -1.160); moved by (-0.117, 0.034, -0.027); force (130.1, -168.3, -10.9); work (10.3)
H19: at (1.008, 3.338, -1.959); moved by (-0.007, -0.037, 0.045); force (-25.1, 33.4, -93.0); work (2.6)

Sum of the work: 66.0 kcal/mol. Energy above the relaxed shape: 63.1 kcal/mol

CS(=O)(=O)[C@H]1C[C@H]1/C=C/CCO

C1: at (-0.184, 1.615, 3.150); moved by (0.027, 0.029, -0.033); force (-24.7, -20.5, 23.5); work (1.0)
S2: at (0.018, 1.390, 1.419); moved by (0.001, 0.026, -0.028); force (8.5, -75.5, 58.6); work (1.8)
O3: at (0.276, 2.622, 0.863); moved by (0.014, -0.025, 0.004); force (11.3, 85.9, -46.8); work (1.1)
O4: at (-1.068, 0.564, 1.004); moved by (0.013, 0.004, 0.027); force (-14.9, -5.9, -13.4); work (0.3)
C5: at (1.504, 0.446, 1.376); moved by (0.007, 0.019, 0.010); force (-20.6, -25.0, -31.8); work (0.5)
C6: at (1.389, -1.062, 1.296); moved by (-0.038, 0.012, 0.011); force (39.7, 28.2, -15.9); work (0.7)
C7: at (1.897, -0.284, 0.058); moved by (0.026, 0.012, -0.030); force (-53.2, -11.2, 50.2); work (1.5)
C8: at (1.049, -0.216, -1.139); moved by (-0.002, -0.019, 0.007); force (1.1, -0.3, 3.9); work (0.0)
C9: at (0.187, -1.137, -1.542); moved by (-0.008, -0.007, 0.017); force (-7.3, -21.4, 1.4); work (-0.1)
C10: at (-0.709, -0.995, -2.730); moved by (-0.016, -0.007, 0.021); force (15.4, 12.3, -18.6); work (0.4)
C11: at (-2.140, -0.721, -2.330); moved by (0.000, 0.009, 0.001); force (0.8, 2.7, 34.2); work (0.0)

Keep only the lines further up with "hydrogens".

Distorted molecules, calculated positions (Å), displacements from the relaxed shape (Å), forces (kcal/mol/Å, ±0.2) and work on the way back, half of force times distance (kcal/mol). Atoms in the order of the SMILES, hydrogens last

October 6, 2017

Commodore – October 2017

As our season nears the end, all of our Board members hope you had an enjoyable, safe year of fast sailing and many fun social events. We still have a few more to come with the ECSC Championship, Hornback Regatta and the the Final Bash. 
Personally, I want to thank ECSC for helping me improve my sailing skills - especially in light air. More importantly, please join with me in thanking all of the ECSC Board of Directors, the Committee Chairs and all of our wonderful volunteers for making the 2017 sailing season a great success. Hope to see you on the water in October and again next year.
Larry Conrad
October 6, 2017

Social -October 2017

It is hard to believe that our season is coming to an end already!  What a fun filled summer we have had this year.  The Hornback is right around the corner.  On October 14th, we will break up the two day Hornback Regatta with a Chili Cookoff!  Jennifer Curtis will be our Hostess again.  She has plenty of fun and games planned for all ages!   This event will kick off at 5:00pm.  All those interested in participating in the Chili Cookoff should bring your Chili and fixin’s.  Those just wishing to sample and vote can bring a dish to pass as a contribution to the event.   Make sure you mark your calendars and Save the Date for the Final Bash, held on November 4that 6:30pm.   I understand Perry Cameron and his planning team have some nice surprises for us as well!  Be on the lookout for more information and be sure to RSVP!   Vickie Greenough
October 6, 2017

Harbormaster – October 2017

Ahoy Creekers, this may be my last article as Harbormaster as  the incoming Commodore has another member in mind for the position. I have done my best to have our club run as a real Marina. If your boat borders the green space (grassy area) when it is on its trailer, please make sure it does not impede the guys cutting the grass, or I will have to move your boat. The water level has dropped about a foot in the past week.  There are some boats on C dock that are touching bottom. You can always check the water level at Eagle Creek Water Level. Also, remember that NO TRAILERS are to be parked in the car corral prior to the end of the Chili Cook-off (scheduled for OCT. 14th) Your current stickers on your boat are the only way I know that you have paid your dues? Under Indiana law if you belong to an organization like this and haven't paid dues for six months, guess what, we now own your boat. I would suggest getting your stickers on as soon as you get them. Currently we have several members that refuse to put their current stickers on their boats and trailers. So I am going to submit to the board of directors a motion to fine all members without current stickers on boat and trailer a $100.00 fine. This fine will be multiplied by the last old sticker you have on your boat. Fines will be tallied as I do my usual accounting of boats stored at the club in the very beginning of December. If you get your stickers on by May or June you should be good. If you have any comments about  the work of the current Harbormaster  department, talk to members of your board of directors   Thanks,   Kenny Chapman
October 6, 2017

October Racing

September was a busy month for us at ECSC. We hosted 3 regattas, closed out our Summer Series and started the Twilight Series.

Weekly Series Update

The Wednesday and Sunday Summer Series have concluded. Results have been posted to the 2017 Series Racing page of the web site. Winners of the Series’ will get valuable points towards the Boat of the Year trophy. Speaking of Boat of the Year, the current standings have been posted to the web site. The final event for the BOTY is the Hornback. Scoring is set up such that the Hornback standings can significantly affect the overall BOTY standings.

September Events:

The Purdue Sailing Club hosted their Boiler Cup regatta on Labor Day weekend after a several-year absence on the collegiate sailing calendar. Turnout was light due to the late notice, but the sailing was fierce. The clubs were tied going into the last race. We hope to have better turnout next year as the Boiler Cup is now back on the sailing calendar. Thanks to Tom Moore for helping out on RC. The Indy 200 Regatta was a huge success again this year. We had 8 boats compete and almost 40 people participate. Larry Conrad won the Regatta on his Seward 26. Bob Hickok finishing second on a Catalina 25. Bob McCoun was third on his S2 7.3. Other competitors included: Tom Newgent on his S2 7.3, Les Miller on his S2 6.9, Chuck & Nancy Goff on their Cataline 25, Steve Earnhart on his Catalina 25, and Dan & Karen Orndorff on their ODay 23. Special thanks to Rich Fox for coordinating this event for the Blue/White fleet boats and to Tom Moore for helping out on RC. The Governor’s Cup regatta had a lighter than usual turnout this year. We didn’t get any Highlanders and no ISC J24s. Winds were light and variable, but we managed to get 7 races in over 2 days. We had 2 Green fleet boats – a Laser and a Finn. It ended up being a grudge match. One White fleet boat, 2 J-22’s and 5 J-24s.
  • Ed Spengemon from Louisville won Green Fleet on his Laser.
  • Les Miller won White Fleet on his S2 6.9 .
  • LeRoy Leeman won the Red Fleet on his J-22.
  • Rick Graef won the J-24 Fleet.
Rick Graef also won the Governor’s Cup. Results are posted on the web site.  

Hoosier J24 Championships

This year our ECSC J24 competed in the second year of the Hoosier J24 Championship series.  This series includes ECSC's Governor's Cup and Mayor's Cup Regattas and ISC's Geist Guzzler and Keelover Regattas. Last weekend 8 J24s raced in the final regatta (the Keelover regatta) at our sister club across town. While ECSC Member Richard Graef and his crew aboard Don't Panic won the regatta, ECSC member Jason Hubbard scored enough points to claim the Overall title for the 2017 season. Jason Scored 23 points overall and raced in all four regattas.  Congrats to Jason and his team aboard Green Hornet for the individual title. The club championship was awarded to ECSC again for the 2017 season. This series has been successful in building our local J24 fleet. This year we had 12 boats from both clubs that participated. Results can be found below.
Club Sail number Mayor's Cup Score Geist Guzzler Keelover Regatta Governor's  Cup Overall
1 ECSC 1745 - 2253- 2903Hubbard 7 J24 5 7 4 23
2 ECSC 2607 - Graef 0 J24 0 9 6 15
3 ECSC 4146 - Shulze 2 J24 0 4 2 8
4 ISC 1458 -  McGinty-Varga 3 J24 3 1 0 7
5 ECSC 2783- Hickok 5 J24 0 0 1 6
6 ISC 2720 - Dyar 0 J24 0 6 0 6
7 ISC 4510 - Rogers- Lawhead 1 J24 2 2 0 5
8 ISC 3525 - O'Brien 0 J24 0 5 0 5
9 ISC 2253 - Onndrejack 4 J24 0 0 0 4
10 ECSC 1473 - Douglas 0  J24 0 0 3 3
11 ISC 4146x - Townsend 0 J24 0 3 0 3
12 ISC 440 - J. Jordan 0 J24 1 0 0 1

October Sailing

The ECSC Championship regatta will be held on October 7. This is the first year for this regatta. All boats will race both in fleet and PHRF on the same course with a single start. We will announce a fleet champion and an overall club champion. Qualifiers for the event include: Tom Newgent, Larry Conrad, Les Miller, Bill Grant, Rich Fox, Mike Clark, Geoff Endris, Chuck Goff, John Kohne, Scott Douglas, Rick Graef, Bob/Janet Hickok (J24), Nan Schulze. Our final regatta for the year is the Hornback regatta. This is always a fun race because it is a pursuit race. This means that instead of starting everyone at the same time and adjusting the finish times, we stagger the starts so that the first boat over the finish line wins the race. Always a good time and always some interesting courses. This year, we are bringing down Purdue Sailing Club members to crew. So, if you need a crew, send an email to Geoff Endris. The Hornback is now included in the Boat of the Year standings and can have a huge impact as the Hornback is scored as a single fleet.   Don’t forget to go to the RC Signup page to sign up for RC duty. http://www.signupgenius.com/go/20f084ca9ac22a4f58-2017  
October 6, 2017

Membership – October 2017

Welcome to four new members in September   Jim and Carissa Bartek of Westfield.  Lee Crowther of Carmel who will be sailing a Hunter 26.  Peter and Mary Hansen of Indianapolis, sailing a Capri 22.  Greg Roshel of Avon.   It’s been a good and busy season.  Christy has conducted three New Member Orientation sessions throughout the year that have been well attended.  We have a total of 22 new members to date in 2018, bringing the grand total to 249 active members as of 9/28/17.   As we head into 2018, Christy and I have been asked to remain at the helm of the membership committee and we are pleased to do so for another year.   Feel free to contact either one of us with any questions or concerns regarding the club.   Jane Schmidt Christy Merriman
October 6, 2017

Safety and Education – October 2017

No Article Submitted
October 6, 2017

Ships Store – October 2017

No Article Submitted